# To do
How many lines further down contain "cell"?

# Input
Relaxed crystal structures (computed, machine-learned potential, ±5 kJ/mol per atom)

K2MgCdCr2H4O10
Space group P1 (No. 1), 20 atoms in the conventional cell
Cell: a = 5.936 Å, b = 6.181 Å, c = 7.616 Å, α = 104.02 °, β = 95.72 °, γ = 107.82 °
K ×1 at 0.3405 0.6526 0.1990; neighbours 8 O at 2.66–3.07 Å
K ×1 at 0.7187 0.3654 0.8249; neighbours 8 O at 2.61–3.26 Å
Mg ×1 at 0.3295 0.0944 0.4873; neighbours 4 O at 1.94–1.97 Å
Cr ×1 at 0.6694 0.3055 0.2383; neighbours 4 O at 1.66–1.79 Å
Cr ×1 at 0.3682 0.6882 0.7528; neighbours 4 O at 1.67–1.76 Å
Cd ×1 at 0.0293 0.9931 0.0012; neighbours 6 O at 2.21–2.36 Å
H ×1 at 0.9374 0.0346 0.3221; neighbours 1 O at 0.97 Å
H ×1 at 0.8663 0.9555 0.6215; neighbours 1 O at 0.97 Å
H ×1 at 0.8627 0.7145 0.3388; neighbours 1 O at 0.99 Å
H ×1 at 0.0843 0.2084 0.6911; neighbours 1 O at 1.00 Å
O ×1 at 0.0475 0.9494 0.2911; neighbours 1 H at 0.97 Å, 1 Mg at 1.94 Å, 1 Cd at 2.28 Å, 1 K at 2.91 Å
O ×1 at 0.6237 0.1290 0.3806; neighbours 1 Cr at 1.70 Å, 1 Mg at 1.97 Å, 2 K at 2.82–3.26 Å
O ×1 at 0.3723 0.8642 0.6134; neighbours 1 Cr at 1.69 Å, 1 Mg at 1.96 Å, 2 K at 3.07 Å
O ×1 at 0.7334 0.6023 0.3785; neighbours 1 H at 0.99 Å, 1 Cr at 1.79 Å, 1 K at 2.72 Å
O ×1 at 0.3104 0.3890 0.6349; neighbours 1 Cr at 1.76 Å, 1 Mg at 1.94 Å, 1 K at 2.76 Å
O ×1 at 0.4324 0.2523 0.0777; neighbours 1 Cr at 1.66 Å, 1 Cd at 2.36 Å, 2 K at 2.66–2.77 Å
O ×1 at 0.6184 0.7672 0.9099; neighbours 1 Cr at 1.67 Å, 1 Cd at 2.34 Å, 2 K at 2.67–2.97 Å
O ×1 at 0.9146 0.3022 0.1438; neighbours 1 Cr at 1.69 Å, 1 Cd at 2.29 Å, 2 K at 2.69–2.75 Å
O ×1 at 0.1397 0.6903 0.8731; neighbours 1 Cr at 1.71 Å, 1 Cd at 2.21 Å, 2 K at 2.61–2.74 Å
O ×1 at 0.9658 0.0818 0.7284; neighbours 2 H at 0.97–1.00 Å, 1 Cd at 2.30 Å, 1 K at 2.63 Å
Volume 253.5 Å³ per formula unit, formation energy −3279 kJ/mol

MgNi2O4
Space group Cm (No. 8), 28 atoms in the conventional cell
Cell: a = 10.020 Å, b = 5.765 Å, c = 5.798 Å, β = 125.23 °
Mg ×2 at 0.5034 0.5000 0.0281; neighbours 4 O at 1.92–1.98 Å
Mg ×2 at 0.6250 0.0000 0.8753; neighbours 6 O at 2.01–2.05 Å
Ni ×2 at 0.7469 0.5000 0.7309; neighbours 4 O at 1.93 Å
Ni ×4 at 0.3741 0.7488 0.3752; neighbours 6 O at 1.86–2.10 Å
Ni ×2 at 0.6261 0.0000 0.3741; neighbours 6 O at 1.88 Å
O ×4 at 0.6065 0.7705 0.5874; neighbours 3 Ni at 1.90–1.94 Å, 1 Mg at 2.05 Å
O ×2 at 0.3793 0.0000 0.5874; neighbours 3 Ni at 1.88–1.93 Å, 1 Mg at 2.03 Å
O ×2 at 0.3962 0.0000 0.1364; neighbours 4 Ni at 1.88–2.10 Å
O ×2 at 0.3566 0.5000 0.6112; neighbours 3 Ni at 1.89–2.06 Å, 1 Mg at 1.98 Å
O ×4 at 0.1433 0.2735 0.1586; neighbours 2 Ni at 1.88 Å, 2 Mg at 1.95–2.02 Å
O ×2 at 0.3682 0.5000 0.1640; neighbours 2 Ni at 1.86 Å, 2 Mg at 1.92–2.01 Å
Volume 68.4 Å³ per formula unit, formation energy −1085 kJ/mol

Nb3Cr8Si
Space group P3m1 (No. 156), 12 atoms in the conventional cell
Cell: a = 4.870 Å, c = 7.934 Å
Nb ×1 at 0.3333 0.6667 0.4429; neighbours 12 Cr at 2.77–2.86 Å, 3 Si at 2.97 Å, 1 Nb at 3.04 Å
Nb ×1 at 0.3333 0.6667 0.0595; neighbours 12 Cr at 2.84–2.88 Å, 4 Nb at 2.99–3.04 Å
Nb ×1 at 0.0000 0.0000 0.9331; neighbours 12 Cr at 2.85–2.89 Å, 1 Si at 2.93 Å, 3 Nb at 2.99 Å
Cr ×1 at 0.6667 0.3333 0.5000; neighbours 6 Cr at 2.42 Å, 3 Nb at 2.85 Å, 3 Si at 2.86 Å
Cr ×1 at 0.6667 0.3333 0.0007; neighbours 6 Cr at 2.47 Å, 6 Nb at 2.85 Å
Cr ×3 at 0.4970 0.5030 0.7461; neighbours 6 Cr at 2.39–2.48 Å, 4 Nb at 2.77–2.85 Å, 2 Si at 2.83 Å
Cr ×3 at 0.8381 0.1619 0.2537; neighbours 6 Cr at 2.37–2.50 Å, 1 Si at 2.82 Å, 5 Nb at 2.86–2.89 Å

# Result
3